Starting at the line with "0.5702 0.3381", write out the rest of the lines further down.

Crystal structures (calculated, from a machine-learned potential, ±1.2 kcal/mol per atom)

FeHP2O7
Space group P2_1/c (No. 14), 44 atoms in the conventional cell
Cell: a = 4.844 Å, b = 12.783 Å, c = 8.650 Å, β = 114.87 °
Fe ×4 at 0.4093 0.3759 0.5068; neighbours 6 O at 1.91–2.13 Å
P ×4 at 0.7198 0.1719 0.7488; neighbours 4 O at 1.50–1.60 Å
P ×4 at 0.0962 0.4593 0.7548; neighbours 4 O at 1.49–1.57 Å
H ×4 at 0.0616 0.1731 0.4050; neighbours 1 O at 0.99 Å
O ×4 at 0.9813 0.8019 0.1000; neighbours 1 P at 1.53 Å, 1 Fe at 1.96 Å
O ×4 at 0.2147 0.5224 0.3964; neighbours 1 P at 1.54 Å, 2 Fe at 2.10–2.13 Å
O ×4 at 0.5310 0.6461 0.6993; neighbours 1 P at 1.50 Å, 1 Fe at 1.94 Å
O ×4 at 0.2147 0.9304 0.3369; neighbours 2 P at 1.57–1.60 Å
O ×4 at 0.9358 0.9043 0.5960; neighbours 1 H at 0.99 Å, 1 P at 1.53 Å
O ×4 at 0.3215 0.0919 0.2033; neighbours 1 P at 1.49 Å, 1 Fe at 1.96 Å
O ×4 at 0.6411 0.2458 0.1128; neighbours 1 P at 1.50 Å, 1 Fe at 1.91 Å
Volume 121.5 Å³ per formula unit, formation energy -548 kcal/mol

FeH6P3O6
Space group R-3 (No. 148), 96 atoms in the conventional cell
Cell: a = 10.936 Å, c = 9.674 Å
Fe ×3 at 0.6667 0.3333 0.3333; neighbours 6 O at 2.00 Å
Fe ×3 at 0.0000 0.0000 0.5000; neighbours 6 O at 2.00 Å
P ×18 at 0.0123 0.8083 0.2459; neighbours 2 H at 1.39 Å, 2 O at 1.51 Å
H ×18 at 0.6549 0.0041 0.5805; neighbours 1 P at 1.39 Å
H ×18 at 0.8251 0.2286 0.5701; neighbours 1 P at 1.39 Å
O ×18 at 0.6136 0.1631 0.4501; neighbours 1 P at 1.51 Å, 1 Fe at 2.00 Å
O ×18 at 0.9601 0.8334 0.3823; neighbours 1 P at 1.52 Å, 1 Fe at 2.00 Å
Volume 167.0 Å³ per formula unit, formation energy -460 kcal/mol

Fe2H3P3O9
Space group P6_3/m (No. 176), 34 atoms in the conventional cell
Cell: a = 7.952 Å, c = 7.346 Å
Fe ×4 at 0.6667 0.3333 0.4511; neighbours 6 O at 1.92–2.09 Å
P ×6 at 0.0471 0.6942 0.2500; neighbours 1 H at 1.39 Å, 3 O at 1.51–1.54 Å
H ×6 at 0.8464 0.0269 0.2500; neighbours 1 P at 1.39 Å
O ×12 at 0.8346 0.2645 0.9227; neighbours 1 P at 1.51 Å, 1 Fe at 1.92 Å
O ×6 at 0.3867 0.8727 0.7500; neighbours 1 P at 1.54 Å, 2 Fe at 2.09 Å
Volume 201.2 Å³ per formula unit, formation energy -704 kcal/mol

Fe2H4P2O9
Space group P2_1/c (No. 14), 68 atoms in the conventional cell
Cell: a = 6.400 Å, b = 14.090 Å, c = 9.231 Å, β = 127.59 °
Fe ×4 at 0.6846 0.6109 0.9197; neighbours 6 O at 2.01–2.17 Å
Fe ×4 at 0.7916 0.2460 0.3443; neighbours 6 O at 2.05–2.19 Å
P ×4 at 0.8858 0.4152 0.1471; neighbours 4 O at 1.50–1.61 Å
P ×4 at 0.3500 0.3127 0.4212; neighbours 4 O at 1.51–1.61 Å
H ×4 at 0.5203 0.4501 0.6839; neighbours 1 O at 0.98 Å
H ×4 at 0.3380 0.4746 0.7354; neighbours 1 O at 0.97 Å
H ×4 at 0.8549 0.4003 0.5248; neighbours 1 O at 0.97 Å
H ×4 at 0.0483 0.3291 0.6769; neighbours 1 O at 0.97 Å
O ×4 at 0.8214 0.5194 0.1268; neighbours 1 P at 1.50 Å, 1 Fe at 2.01 Å
O ×4 at 0.6938 0.3566 0.1546; neighbours 1 P at 1.52 Å, 2 Fe at 2.13 Å
O ×4 at 0.9265 0.3751 0.0128; neighbours 1 P at 1.52 Å, 2 Fe at 2.11–2.17 Å
O ×4 at 0.1687 0.4061 0.3435; neighbours 2 P at 1.61 Å
O ×4 at 0.1724 0.2312 0.3968; neighbours 1 P at 1.53 Å, 2 Fe at 2.17–2.19 Å
O ×4 at 0.4384 0.2975 0.3027; neighbours 1 P at 1.52 Å, 2 Fe at 2.13–2.17 Å
O ×4 at 0.5702 0.3381 0.6169; neighbours 1 P at 1.51 Å, 1 Fe at 2.05 Å
O ×4 at 0.4553 0.5032 0.7143; neighbours 2 H at 0.97 Å, 1 Fe at 2.16 Å
O ×4 at 0.9801 0.3506 0.5550; neighbours 2 H at 0.97 Å, 1 Fe at 2.13 Å
Volume 164.9 Å³ per formula unit, formation energy -729 kcal/mol

FeHP2O7
Space group P2_1/c (No. 14), 44 atoms in the conventional cell

O ×4 at 0.5702 0.3381 0.6169; neighbours 1 P at 1.51 Å, 1 Fe at 2.05 Å
O ×4 at 0.4553 0.5032 0.7143; neighbours 2 H at 0.97 Å, 1 Fe at 2.16 Å
O ×4 at 0.9801 0.3506 0.5550; neighbours 2 H at 0.97 Å, 1 Fe at 2.13 Å
Volume 164.9 Å³ per formula unit, formation energy -729 kcal/mol

FeHP2O7
Space group P2_1/c (No. 14), 44 atoms in the conventional cell